
Learning and Development

(a table of results from elsewhere)
<<<
# Crystal structure (calculated, ±3 kJ/mol per atom)

### VSbO4
Space group I4_1md (No. 109), 24 atoms in the conventional cell
Cell: a = 6.487 Å, c = 6.180 Å
V ×4 at 0.5000 0.5000 0.4926; neighbours 6 O at 1.96–2.05 Å
Sb ×4 at 0.0000 0.0000 0.5064; neighbours 6 O at 1.95–2.00 Å
O ×8 at 0.0000 0.3020 0.9944; neighbours 1 Sb at 1.95 Å, 2 V at 1.96–2.00 Å
O ×8 at 0.0000 0.6924 0.5061; neighbours 2 Sb at 1.99 Å, 1 V at 2.05 Å
Volume 65.0 Å³ per formula unit, formation energy −1218 kJ/mol
Same arrangement of atoms: FeSbO4, RhTaO4, TiTaO4, LiFeF4


Crystal structures (calculated, from a machine-learned potential, ±0.03 eV/atom)

Cs2Li3I5
Space group C2 (No. 5), 20 atoms in the conventional cell
Cell: a = 16.496 Å, b = 4.630 Å, c = 10.782 Å, β = 115.51 °
Cs ×4 at 0.8162 0.5024 0.2732; neighbours 8 I at 3.76–4.29 Å
Li ×4 at 0.4490 0.5019 0.7074; neighbours 4 I at 2.69–2.73 Å
Li ×2 at 0.5000 0.9987 0.0000; neighbours 6 I at 3.08–3.11 Å
I ×4 at 0.6418 0.0023 0.3051; neighbours 3 Li at 2.73–3.11 Å, 3 Cs at 3.82–4.29 Å
I ×4 at 0.3974 0.5020 0.0593; neighbours 3 Li at 2.69–3.10 Å, 3 Cs at 3.79–3.89 Å
I ×2 at 0.5000 0.5027 0.5000; neighbours 2 Li at 2.71 Å, 4 Cs at 3.76 Å
Volume 371.6 Å³ per formula unit, formation energy -1.567 eV/atom

Cs2LiSbI6
Space group Fm-3m (No. 225), 40 atoms in the conventional cell
Cell: a = 11.758 Å
Cs ×8 at 0.7500 0.2500 0.2500; neighbours 12 I at 4.16 Å
Li ×4 at 0.5000 0.0000 0.0000; neighbours 6 I at 2.91 Å
Sb ×4 at 0.0000 0.0000 0.0000; neighbours 6 I at 2.97 Å
I ×24 at 0.7527 0.0000 0.5000; neighbours 1 Li at 2.91 Å, 1 Sb at 2.97 Å, 4 Cs at 4.16 Å
Volume 406.4 Å³ per formula unit, formation energy -1.138 eV/atom

Cs2LiTaI6
Space group Fm-3m (No. 225), 40 atoms in the conventional cell
Cell: a = 11.507 Å
Cs ×8 at 0.2500 0.7500 0.7500; neighbours 12 I at 4.07 Å
Li ×4 at 0.5000 0.5000 0.0000; neighbours 6 I at 2.93 Å
Ta ×4 at 0.0000 0.0000 0.5000; neighbours 6 I at 2.82 Å
I ×24 at 0.2453 0.0000 0.5000; neighbours 1 Ta at 2.82 Å, 1 Li at 2.93 Å, 4 Cs at 4.07 Å
Volume 380.9 Å³ per formula unit, formation energy -1.134 eV/atom

Cs2LiYI6
Space group Fm-3m (No. 225), 40 atoms in the conventional cell
Cell: a = 11.793 Å
Cs ×8 at 0.7500 0.7500 0.7500; neighbours 12 I at 4.17 Å
Li ×4 at 0.5000 0.0000 0.0000; neighbours 6 I at 2.92 Å
Y ×4 at 0.0000 0.5000 0.5000; neighbours 6 I at 2.98 Å
I ×24 at 0.2527 0.0000 0.0000; neighbours 1 Li at 2.92 Å, 1 Y at 2.98 Å, 4 Cs at 4.17 Å
Volume 410.0 Å³ per formula unit, formation energy -1.684 eV/atom


# Relaxed crystal structure (computed, ±5 kJ/mol per atom)

B4Si
Space group R-3m (No. 166), 45 atoms in the conventional cell
Cell: a = 6.203 Å, c = 12.452 Å
Si ×6 at 0.3333 0.6667 0.9943; neighbours 3 B at 2.00 Å, 1 Si at 2.15 Å
Si ×3 at 0.3333 0.6667 0.1667; neighbours 2 Si at 2.15 Å
B ×18 at 0.9678 0.4839 0.3070; neighbours 5 B at 1.75–1.86 Å, 1 Si at 2.00 Å
B ×18 at 0.1276 0.5638 0.5494; neighbours 6 B at 1.83–1.91 Å
Volume 46.1 Å³ per formula unit, formation energy 130 kJ/mol
>>>

Campus Address
121-51 USB
Mailing Address

121 University Services Building, Suite 51
Iowa City, IA 52242-1911
United States

(calculated results from elsewhere)
'''
## Relaxed crystal structures (calculated, ±0.05 eV/atom)

MoP4
Space group C2/c (No. 15), 20 atoms in the conventional cell
Cell: a = 5.308 Å, b = 11.115 Å, c = 5.798 Å, β = 110.71 °
Mo ×4 at 0.0000 0.9413 0.7500; neighbours 6 P at 2.38–2.46 Å, 2 Mo at 3.18 Å
P ×8 at 0.2780 0.7784 0.6895; neighbours 3 P at 2.20–2.22 Å, 1 Mo at 2.44 Å
P ×8 at 0.7798 0.5951 0.6837; neighbours 2 P at 2.19–2.22 Å, 2 Mo at 2.38–2.46 Å
Volume 80.0 Å³ per formula unit, formation energy -0.391 eV/atom

Mo3P
Space group I-42m (No. 121), 32 atoms in the conventional cell
Cell: a = 9.782 Å, c = 4.808 Å
Mo ×8 at 0.7006 0.7006 0.7637; neighbours 4 P at 2.44–3.19 Å, 11 Mo at 2.77–3.19 Å
Mo ×8 at 0.8550 0.5000 0.5000; neighbours 4 P at 2.48 Å, 11 Mo at 2.78–3.19 Å
Mo ×8 at 0.4074 0.4074 0.2654; neighbours 2 P at 2.50 Å, 12 Mo at 2.56–3.13 Å
P ×8 at 0.2087 0.5000 0.0000; neighbours 10 Mo at 2.44–3.19 Å
Volume 57.5 Å³ per formula unit, formation energy -0.368 eV/atom
Same arrangement of atoms: W3P, Zr3Ir

MoRhP
Space group Pnma (No. 62), 12 atoms in the conventional cell
Cell: a = 5.924 Å, b = 3.899 Å, c = 6.969 Å
Mo ×4 at 0.0338 0.7500 0.8352; neighbours 5 P at 2.34–2.79 Å, 6 Rh at 2.83–2.90 Å, 4 Mo at 3.04–3.19 Å
P ×4 at 0.7500 0.7500 0.3835; neighbours 4 Rh at 2.27–2.44 Å, 5 Mo at 2.34–2.79 Å
Rh ×4 at 0.1383 0.7500 0.4283; neighbours 4 P at 2.27–2.44 Å, 2 Rh at 2.74 Å, 6 Mo at 2.83–2.90 Å
Volume 40.2 Å³ per formula unit, formation energy -0.641 eV/atom

MoRuP
Space group P-62m (No. 189), 9 atoms in the conventional cell
Cell: a = 6.029 Å, c = 3.839 Å
Mo ×3 at 0.0000 0.4065 0.0000; neighbours 5 P at 2.45–2.65 Å, 6 Ru at 2.78–2.88 Å, 6 Mo at 3.17–3.84 Å
P ×2 at 0.3333 0.6667 0.5000; neighbours 3 Ru at 2.26 Å, 6 Mo at 2.65 Å
P ×1 at 0.0000 0.0000 0.0000; neighbours 3 Mo at 2.45 Å, 6 Ru at 2.48 Å
Ru ×3 at 0.0000 0.7400 0.5000; neighbours 4 P at 2.26–2.48 Å, 2 Ru at 2.72 Å, 6 Mo at 2.78–2.88 Å
Volume 40.3 Å³ per formula unit, formation energy -0.515 eV/atom
Same arrangement of atoms: LiGdGe, GdAgSi, LiYSi, MgYTl

-----

## Crystal structures (computed, machine-learned potential, ±3 kJ/mol per atom)

LiMn2O4
Space group C2/c (No. 15), 28 atoms in the conventional cell
Cell: a = 7.953 Å, b = 8.118 Å, c = 5.761 Å, β = 131.65 °
Li ×4 at 0.7500 0.2500 0.0000; neighbours 6 O at 2.08–2.12 Å
Mn ×4 at 0.2500 0.2500 0.0000; neighbours 6 O at 1.90–2.21 Å
Mn ×4 at 0.5000 0.0000 0.0000; neighbours 6 O at 1.88–1.92 Å
O ×8 at 0.5168 0.2313 0.5113; neighbours 3 Mn at 1.88–2.21 Å, 2 Li at 2.08–2.11 Å
O ×8 at 0.7121 0.0095 0.4457; neighbours 3 Mn at 1.91–1.97 Å, 1 Li at 2.12 Å
Volume 69.5 Å³ per formula unit, formation energy -1375 kJ/mol

Sn2Si2O7
Space group P-1 (No. 2), 44 atoms in the conventional cell
Cell: a = 6.574 Å, b = 6.634 Å, c = 12.716 Å, α = 80.30 °, β = 84.80 °, γ = 82.83 °
Si ×2 at 0.8562 0.6059 0.6273; neighbours 4 O at 1.61–1.65 Å
Si ×2 at 0.9326 0.2104 0.1290; neighbours 4 O at 1.59–1.65 Å
Si ×2 at 0.6491 0.7228 0.4254; neighbours 4 O at 1.60–1.69 Å
Si ×2 at 0.5601 0.7137 0.2011; neighbours 4 O at 1.59–1.74 Å
Sn ×2 at 0.9220 0.3112 0.8602; neighbours 6 O at 1.96–2.12 Å
Sn ×2 at 0.8478 0.0803 0.6497; neighbours 7 O at 2.25–2.77 Å
Sn ×2 at 0.5626 0.7590 0.8843; neighbours 5 O at 2.24–2.66 Å
Sn ×2 at 0.6548 0.2416 0.3589; neighbours 6 O at 1.97–2.24 Å
O ×2 at 0.0488 0.9865 0.1793; neighbours 1 Si at 1.64 Å, 2 Sn at 2.10–2.29 Å
O ×2 at 0.9113 0.6213 0.8642; neighbours 1 Si at 1.63 Å, 2 Sn at 2.06–2.37 Å
'''

Tuition Assistance Program Guidelines

  • Coverage: Tuition assistance covers only tuition costs (other fees not included).
  • Eligibility: Eligible staff with satisfactory performance can apply for coursework that their department certifies as job relevant. Employees pursuing a college degree must meet the job-relevant eligibility requirement.
  • Coursework locations: Coursework must be completed at the University of Iowa, unless an equivalent course is not offered at UI and is deemed job relevant.
  • Application priority: Applications are prioritized based on the educational institution and the date/time of submission and supervisor approval. Applications for external (non-UI) coursework will be considered after the supervisor deadline.
  • Notification: All applicants will be notified via email about the status of their application, whether awarded or not.
  • Course enrollment: You must enroll in and take the specific course indicated on your application. If course details change, refer to the Amended Application guidelines.
  • Application accuracy: Ensure your application is accurate. Please review the Amended Application guidelines regarding changes after submitting your application.
  • Course registration: You do not need to be registered for the course at the time of application. If awarded, you must complete the course listed on the application. Any changes to the course should follow the Amended Application process.

Tuition Support/Rates

  • Support limits: Tuition assistance is limited to one credit course (up to four semester hours) per semester. The rate is equivalent to the UI Liberal Arts resident undergraduate rate for undergraduate courses or the Graduate College rate for graduate courses, per the current year’s tuition schedule.
  • External (non-UI) courses: If awarded for a non-UI course, you will receive reimbursement after successful course completion and submission of required documentation. The awarded course must start in the awarded semester and be completed within eight months.
  • Funding from other sources: If you receive tuition funding from another university source, such as your department, for up to four credit hours or more, do not apply for central tuition assistance.

[a table of results, not part of this page]
## Median bond lengths in relaxed crystals (computed)

bond,neighbours,"average length, median (Å)","average length, middle 80% (Å)",crystals,example
Ac–O,6,2.32,2.29–2.48,5,CsLiAcO3
Ac–O,12,2.78,2.73–2.85,13,NiAcO3

* * *

bond,neighbours,"average length, median (Å)","average length, middle 80% (Å)",crystals,example
Al–O,1,2.00,1.99–2.05,4,Al2O
Al–O,2,1.80,1.69–1.89,6,Sr2AlGaSn2O7
Al–O,3,1.81,1.75–1.92,18,MgAl2SiO5
Al–O,4,1.75,1.73–1.80,1216,AlPO4
Al–O,5,1.86,1.83–1.90,328,Sr2Cu2AlTaO7
Al–O,6,1.90,1.88–1.94,1395,Na7Zn2Al2P5SO24
Al–O,8,2.09,2.05–2.18,5,Ni2Al2O7

* * *

bond,neighbours,"average length, median (Å)","average length, middle 80% (Å)",crystals,example
B–O,1,1.33,1.32–1.35,21,Mg14BSiO16
B–O,2,1.41,1.26–1.46,35,Mg6HfBO8
B–O,3,1.37,1.36–1.38,2086,ZnNdB5O10
B–O,4,1.47,1.46–1.49,1055,Na5BS4O16

* * *

Ti–O: neighbours 3; average length, median 1.83 Å; average length, middle 80% 1.81–1.99 Å; crystals 8; example BiTi8O7. Ti–O: neighbours 4; average length, median 1.83 Å; average length, middle 80% 1.80–1.95 Å; crystals 178; example Na10La4Ti4Si7S5O48. Ti–O: neighbours 5; average length, median 1.90 Å; average length, middle 80% 1.85–1.96 Å; crystals 192; example NaMgBiTi2O6. Ti–O: neighbours 6; average length, median 1.96 Å; average length, middle 80% 1.93–2.03 Å; crystals 2805; example Cr3Ti3Sb2O16. Ti–O: neighbours 8; average length, median 2.19 Å; average length, middle 80% 2.06–2.39 Å; crystals 9; example TiH8C4NO10.

* * *

Relaxed crystal structures (calculated, ±1.2 kcal/mol per atom)

Mg4Si3
Space group P1 (No. 1), 28 atoms in the conventional cell
Cell: a = 6.399 Å, b = 7.650 Å, c = 11.911 Å, α = 94.50 °, β = 97.80 °, γ = 109.34 °
Mg ×1 at 0.7623 0.9010 0.8954
Mg ×1 at 0.6715 0.4364 0.9112
Mg ×1 at 0.1577 0.9650 0.4167
Mg ×1 at 0.0003 0.4640 0.1544
Mg ×1 at 0.3060 0.9594 0.8527
Mg ×1 at 0.1064 0.3056 0.8933
Mg ×1 at 0.5707 0.7996 0.4110
Mg ×1 at 0.4728 0.3997 0.4413
Mg ×1 at 0.3797 0.8315 0.6309
Mg ×1 at 0.3598 0.2739 0.6742
Mg ×1 at 0.8080 0.8426 0.1659
Mg ×1 at 0.7556 0.2016 0.3005
Mg ×1 at 0.9584 0.4879 0.6743
Mg ×1 at 0.9230 0.9567 0.6536
Mg ×1 at 0.4874 0.4230 0.1621
Mg ×1 at 0.3461 0.8893 0.1964
Si ×1 at 0.6408 0.1369 0.5442
Si ×1 at 0.1365 0.5715 0.4547
Si ×1 at 0.1809 0.0781 0.0444
Si ×1 at 0.0611 0.7196 0.0014
Si ×1 at 0.3720 0.6034 0.8018
Si ×1 at 0.6896 0.1579 0.7605
Si ×1 at 0.8242 0.6057 0.3361
Si ×1 at 0.1452 0.1800 0.2395
Si ×1 at 0.6392 0.6265 0.6755
Si ×1 at 0.0240 0.2516 0.5040
Si ×1 at 0.4039 0.6488 0.0125
Si ×1 at 0.5981 0.1398 0.0556
Volume 135.1 Å³ per formula unit, formation energy 7 kcal/mol

---

Mg5Si6
Space group Pm (No. 6), 22 atoms in the conventional cell
Cell: a = 7.894 Å, b = 4.047 Å, c = 13.217 Å, β = 94.54 °
Mg ×1 at 0.0067 0.5000 0.0011
Mg ×1 at 0.4500 0.5000 0.5211
Mg ×1 at 0.2677 0.0000 0.6835
Mg ×1 at 0.7305 0.0000 0.3147
Mg ×1 at 0.6535 0.0000 0.0833
Mg ×1 at 0.3570 0.0000 0.9146
Mg ×1 at 0.8090 0.0000 0.5564
Mg ×1 at 0.1687 0.0000 0.4316
Mg ×1 at 0.2977 0.0000 0.1852
Mg ×1 at 0.7109 0.0000 0.8135
Si ×1 at 0.3865 0.5000 0.0542
Si ×1 at 0.6215 0.5000 0.9445
Si ×1 at 0.8920 0.5000 0.4266
Si ×1 at 0.1061 0.5000 0.5691
Si ×1 at 0.0443 0.0000 0.8357
Si ×1 at 0.9643 0.0000 0.1648
Si ×1 at 0.3251 0.5000 0.3341
Si ×1 at 0.6896 0.5000 0.6659
Si ×1 at 0.4693 0.5000 0.7765
Si ×1 at 0.5399 0.5000 0.2207
Si ×1 at 0.0347 0.5000 0.2675
Si ×1 at 0.9789 0.5000 0.7319
Volume 210.4 Å³ per formula unit, formation energy 17 kcal/mol

* * *

Relaxed crystal structures (±0.05 eV per atom)

### Mg3Si4

By accepting tuition assistance, you agree to the specified terms and conditions, including repaying tuition assistance if you leave paid employment within two years after the end of the semester in which you received tuition assistance.

Remember, limited funds are available. Please commit to completing each course funded by this program to make the most of this valuable opportunity.